Task.
One line further down contains "0.3072; neighbours". Quote it in full.

Data.
____________
# Relaxed crystal structures (calculated, ±5 kJ/mol per atom)

### Ba4LaRu3O12
Space group C2/m (No. 12), 40 atoms in the conventional cell
Cell: a = 10.208 Å, b = 5.904 Å, c = 10.673 Å, β = 111.32 °
Ba ×4 at 0.6310 0.5000 0.8937; neighbours 12 O at 2.70–3.61 Å
Ba ×4 at 0.7292 0.0000 0.6606; neighbours 12 O at 2.70–3.60 Å
La ×2 at 0.0000 0.0000 0.5000; neighbours 6 O at 2.32–2.35 Å
Ru ×2 at 0.5000 0.0000 0.0000; neighbours 6 O at 1.99–2.02 Å, 2 Ru at 2.53 Å
Ru ×4 at 0.4303 0.0000 0.7468; neighbours 6 O at 1.91–2.04 Å, 1 Ru at 2.53 Å
O ×4 at 0.2455 0.0000 0.6112; neighbours 1 Ru at 1.91 Å, 1 La at 2.35 Å, 4 Ba at 3.00–3.61 Å
O ×8 at 0.4912 0.2350 0.6573; neighbours 1 Ru at 1.91 Å, 1 La at 2.32 Å, 4 Ba at 2.79–3.60 Å
O ×4 at 0.8761 0.5000 0.1070; neighbours 2 Ru at 1.99–2.03 Å, 4 Ba at 2.70–3.04 Å
O ×8 at 0.6167 0.2306 0.1339; neighbours 2 Ru at 2.02–2.04 Å, 4 Ba at 2.70–3.07 Å
Volume 299.6 Å³ per formula unit, formation energy -4442 kJ/mol

---

### Zr4Co2In5
Space group P2/m (No. 10), 11 atoms in the conventional cell
Cell: a = 7.382 Å, b = 3.278 Å, c = 9.019 Å, β = 94.62 °
Zr ×2 at 0.2068 0.5000 0.4398; neighbours 4 Co at 2.64–2.70 Å, 6 In at 3.13–3.19 Å, 5 Zr at 3.28–3.71 Å
Zr ×2 at 0.8171 0.5000 0.1537; neighbours 2 Co at 2.59 Å, 8 In at 3.02–3.16 Å, 5 Zr at 3.28–4.02 Å
In ×2 at 0.4585 0.0000 0.6691; neighbours 1 Co at 2.81 Å, 5 In at 2.98–3.28 Å, 6 Zr at 3.13–3.19 Å
In ×2 at 0.8401 0.0000 0.8562; neighbours 1 Co at 2.75 Å, 5 In at 2.92–3.36 Å, 6 Zr at 3.02–3.16 Å
In ×1 at 0.5000 0.0000 0.0000; neighbours 6 In at 2.92–3.28 Å, 4 Zr at 3.09 Å
Co ×2 at 0.9237 0.0000 0.3651; neighbours 6 Zr at 2.59–2.70 Å, 3 Co at 2.60–3.28 Å, 2 In at 2.75–2.81 Å
Volume 217.5 Å³ per formula unit, formation energy -486 kJ/mol

---

### Nd2IrCu
Space group Fm-3m (No. 225), 16 atoms in the conventional cell
Cell: a = 7.008 Å
Nd ×8 at 0.2500 0.2500 0.7500; neighbours 4 Cu at 3.03 Å, 4 Ir at 3.03 Å, 18 Nd at 3.50–4.96 Å
Cu ×4 at 0.0000 0.5000 0.5000; neighbours 8 Nd at 3.03 Å
Ir ×4 at 0.0000 0.5000 0.0000; neighbours 8 Nd at 3.03 Å
Volume 86.1 Å³ per formula unit, formation energy -179 kJ/mol

* * *

# Relaxed crystal structures (calculated, from a machine-learned potential, ±5 kJ/mol per atom)

### LiCuVO4
Space group Imma (No. 74), 28 atoms in the conventional cell
Cell: a = 5.634 Å, b = 5.771 Å, c = 8.683 Å
Li ×4 at 0.2500 0.2500 0.7500; neighbours 6 O at 2.09–2.16 Å
V ×4 at 0.5000 0.7500 0.8854; neighbours 4 O at 1.67–1.80 Å
Cu ×4 at 0.0000 0.0000 0.0000; neighbours 6 O at 1.96–2.38 Å
O ×8 at 0.7361 0.2500 0.5018; neighbours 1 V at 1.80 Å, 2 Cu at 1.96 Å, 1 Li at 2.16 Å
O ×8 at 0.5000 0.5150 0.7738; neighbours 1 V at 1.67 Å, 2 Li at 2.09 Å, 1 Cu at 2.38 Å
Volume 70.6 Å³ per formula unit, formation energy -1345 kJ/mol

### CH6GeI3N
Space group P1 (No. 1), 48 atoms in the conventional cell
Cell: a = 8.496 Å, b = 8.509 Å, c = 12.118 Å, α = 92.66 °, β = 90.80 °, γ = 90.20 °
Ge ×1 at 0.0476 0.9966 0.9640; neighbours 3 I at 2.73–2.77 Å
Ge ×1 at 0.4836 0.5343 0.4602; neighbours 3 I at 2.72–2.76 Å
Ge ×1 at 0.9910 0.0307 0.4618; neighbours 3 I at 2.73–2.76 Å
Ge ×1 at 0.5446 0.4832 0.9609; neighbours 3 I at 2.72–2.78 Å
H ×1 at 0.3636 0.0897 0.2226; neighbours 1 C at 1.09 Å
H ×1 at 0.5378 0.1069 0.3063; neighbours 1 C at 1.09 Å
H ×1 at 0.4899 0.8822 0.1142; neighbours 1 N at 1.03 Å
H ×1 at 0.6534 0.9006 0.1909; neighbours 1 N at 1.02 Å
H ×1 at 0.5972 0.0454 0.1142; neighbours 1 N at 1.03 Å
H ×1 at 0.9037 0.5761 0.3072; neighbours 1 C at 1.09 Å
____________

Answer.
H ×1 at 0.9037 0.5761 0.3072; neighbours 1 C at 1.09 Å